== Data ==
+++
Crystal structures (computed, ±0.05 eV per atom)

### Mg6YNi
Space group Amm2 (No. 38), 16 atoms in the conventional cell
Cell: a = 4.793 Å, b = 6.131 Å, c = 11.839 Å
Y ×2 at 0.5000 0.5000 0.2989; neighbours 2 Ni at 3.02 Å, 14 Mg at 3.07–4.11 Å
Mg ×4 at 0.5000 0.2538 0.0736; neighbours 7 Mg at 2.88–3.16 Å, 2 Ni at 2.95 Å, 2 Y at 3.07–3.60 Å
Mg ×2 at 0.5000 0.0000 0.3466; neighbours 8 Mg at 3.04–3.08 Å, 2 Y at 3.12 Å
Mg ×4 at 0.0000 0.7513 0.4384; neighbours 1 Ni at 2.86 Å, 8 Mg at 2.88–3.34 Å, 2 Y at 3.29 Å
Mg ×2 at 0.0000 0.0000 0.1878; neighbours 10 Mg at 3.05–3.34 Å, 2 Ni at 3.11 Å, 4 Y at 4.11 Å
Ni ×2 at 0.0000 0.5000 0.1431; neighbours 8 Mg at 2.86–3.11 Å, 2 Y at 3.02 Å
Volume 174.0 Å³ per formula unit, formation energy 0.21 eV per formula unit

### CsAg3Tb2Se5
Space group Cmcm (No. 63), 44 atoms in the conventional cell
Cell: a = 4.264 Å, b = 15.380 Å, c = 17.330 Å
Cs ×4 at 0.5000 0.4389 0.2500; neighbours 8 Se at 3.56–3.72 Å
Tb ×8 at 0.5000 0.3076 0.9048; neighbours 6 Se at 2.84–2.91 Å
Ag ×4 at 0.5000 0.1560 0.2500; neighbours 4 Se at 2.61–2.68 Å
Ag ×8 at 0.5000 0.0829 0.9584; neighbours 4 Se at 2.66–2.74 Å
Se ×8 at 0.5000 0.0680 0.3838; neighbours 3 Ag at 2.66–2.74 Å, 2 Tb at 2.89 Å, 2 Cs at 3.72 Å
Se ×4 at 0.0000 0.2536 0.2500; neighbours 2 Ag at 2.61 Å, 2 Tb at 2.84 Å, 2 Cs at 3.56 Å
Se ×8 at 0.5000 0.3184 0.4297; neighbours 2 Ag at 2.66 Å, 3 Tb at 2.87–2.91 Å, 1 Cs at 3.62 Å
Volume 284.1 Å³ per formula unit, formation energy −14.56 eV per formula unit

### Ba7Ge6
Space group Pnma (No. 62), 52 atoms in the conventional cell
Cell: a = 8.050 Å, b = 24.559 Å, c = 8.968 Å
Ba ×8 at 0.0321 0.1616 0.3153; neighbours 6 Ge at 3.33–3.50 Å, 10 Ba at 3.93–4.72 Å
Ba ×8 at 0.1300 0.6384 0.1835; neighbours 7 Ge at 3.47–3.94 Å, 10 Ba at 3.96–4.72 Å
Ba ×8 at 0.3444 0.0189 0.3221; neighbours 7 Ge at 3.36–3.75 Å, 10 Ba at 4.01–4.82 Å
Ba ×4 at 0.2940 0.7500 0.4666; neighbours 6 Ge at 3.24–4.15 Å, 8 Ba at 3.93–4.08 Å
Ge ×8 at 0.0048 0.5508 0.4662; neighbours 2 Ge at 2.57–2.60 Å, 7 Ba at 3.36–3.94 Å
Ge ×8 at 0.2088 0.0952 0.0237; neighbours 1 Ge at 2.60 Å, 8 Ba at 3.36–3.84 Å
Ge ×4 at 0.1755 0.7500 0.9167; neighbours 1 Ge at 2.49 Å, 8 Ba at 3.24–4.15 Å
Ge ×4 at 0.3941 0.7500 0.1139; neighbours 1 Ge at 2.49 Å, 8 Ba at 3.26–3.80 Å
Volume 443.3 Å³ per formula unit, formation energy −8.36 eV per formula unit

### MgV2O5
Space group Cmcm (No. 63), 32 atoms in the conventional cell
Cell: a = 3.684 Å, b = 9.936 Å, c = 10.982 Å
Mg ×4 at 0.5000 0.3857 0.7500; neighbours 6 O at 2.02–2.24 Å
V ×8 at 0.0000 0.2011 0.5969; neighbours 5 O at 1.62–1.96 Å
O ×4 at 0.5000 0.1969 0.2500; neighbours 2 V at 1.96 Å, 2 Mg at 2.02 Å
O ×8 at 0.0000 0.2361 0.0788; neighbours 3 V at 1.95 Å, 1 Mg at 2.24 Å
O ×8 at 0.0000 0.0415 0.6276; neighbours 1 V at 1.62 Å, 1 Mg at 2.05 Å
Volume 100.5 Å³ per formula unit, formation energy −21.42 eV per formula unit

### SrAu
Space group P2_1/m (No. 11), 40 atoms in the conventional cell
Cell: a = 6.138 Å, b = 4.673 Å, c = 40.104 Å, β = 94.23 °
Sr ×2 at 0.5559 0.2500 0.0863; neighbours 7 Au at 3.24–3.29 Å, 10 Sr at 4.01–4.67 Å
Sr ×2 at 0.8382 0.2500 0.1861; neighbours 7 Au at 3.24–3.30 Å, 10 Sr at 4.01–4.67 Å
Sr ×2 at 0.6550 0.2500 0.2862; neighbours 7 Au at 3.24–3.28 Å, 10 Sr at 3.96–4.67 Å
Sr ×2 at 0.4599 0.2500 0.3861; neighbours 7 Au at 3.24–3.30 Å, 10 Sr at 4.01–4.67 Å
Sr ×2 at 0.7384 0.2500 0.4862; neighbours 7 Au at 3.24–3.28 Å, 10 Sr at 3.96–4.67 Å
Sr ×2 at 0.0271 0.2500 0.5861; neighbours 7 Au at 3.24–3.30 Å, 10 Sr at 4.01–4.67 Å
+++

== Task ==
How many lines further up contain "the"?

== Answer ==
5